If you think the District of Columbia’s ban on all functional firearms in all homes is a reasonable regulation under the Second Amendment, you’ll love the friend-of-the-court brief filed by the Bush administration in D.C. v. Heller, now before the Supreme Court.

The Department of Justice’s (DOJ) previously stated position is that the Second Amendment secures a right of individuals not restricted to militia service. But astonishingly, the Justice Department now recommends an elastic standard for determining whether a handgun ban is reasonable. According to the DOJ, the courts should consider the nature and functional adequacy of available alternatives. That may sound sensible at first blush, but it could be fatal to the Heller litigation.

Here’s the rub: The Justice Department says the Court of Appeals ruling that overturned the D.C. ban might cast doubt on the constitutionality of existing federal legislation, including machine-gun regulations. So the administration urged that Heller be returned to the lower courts for appropriate fact-finding to determine whether rifles and shotguns in the home, as permitted by the D.C. Code, are an adequate substitute for handguns.

That came as quite a shock to those of us who believed the administration’s professed fealty to gunowners’ rights. What we got instead was a recommendation that could be the death knell for the only Second Amendment case to reach the Supreme Court in nearly 70 years.

Rather than a foursquare pronouncement that the D.C. handgun ban is unreasonable by any standard, the Justice Department has essentially endorsed years of depositions and expert testimony, and a rerun before a less hospitable Supreme Court.

In effect, a conservative administration has thrown a lifeline to gun controllers. Following the DOJ blueprint, they can pay lip service to an individual right while simultaneously stripping it of any real meaning. After all, if the D.C. ban can survive judicial scrutiny, it is difficult to imagine a regulation that would not.

The proper standard of review under the Second Amendment is what the courts have termed strict scrutiny. Government must justify its restrictions by showing that they are narrowly tailored to satisfy a compelling governmental interest. That’s a tough test, but not fatal. Traditionally, the court has strictly scrutinized all regulations that infringe on fundamental rights deeply rooted in the nation’s history and traditions. Virtually all of the Bill of Rights qualifies, and the right to keep and bear arms is no exception.

In fact, the Court of Appeals did not suggest that any federal gun regulations (including those on machine guns) are unconstitutional. Moreover, under the Supreme Court’s 1939 precedent, U.S. v. Miller, machine guns are not protected by the Second Amendment without showing that they are in common use by civilians.

Even if the Supreme Court were to dictate a new standard of review, remanding the case to the lower courts is not necessary. The court has all the facts it needs to determine whether D.C. regulations are constitutional. The D.C. government could have, but did not, object to the existing factual record.

Under D.C. law, rifles and shotguns in the home must remain unloaded and either disassembled or trigger-locked. They have no utility for self defense. D.C. has argued, with the DOJ’s support, that an implicit self-defense exception can be read into the law. Yet the city knew how to craft such an exception — for example, functional firearms may be kept at a business — but did not do so. Furthermore, D.C. residents have no way to determine when an implicit exception would become operative. Would it be triggered by report of an escaped convict? Or the sound of a broken window? Or must a homeowner wait to load his weapon until an armed intruder has threatened his life?

Finally, the range and power of a rifle, and the pellet-spread of a shotgun, pose practical problems for self defense within the home. And physically weaker or disabled persons might be unable to wield anything other than a handgun. More important, individuals protected by the Second Amendment should not have to forego their preferred means of self defense with an ordinary weapon used since the settlement of North America.

Supporters of the Constitution can only hope that the Supreme Court will embrace an individual-rights view of the Second Amendment while rejecting the notion that legislatures can treat the amendment as if it did not exist. Regrettably, the Bush administration — supposed proponent of gun rights and devotee of the Constitution — has added one more breach of promise to its growing list.

To do:
Write out the line below that has "ring; -1.297".

Input:
'''
Heats of reaction, calculated (isolated molecules, 298.15 K, ±0.03 eV)

reaction: type; reaction enthalpy (eV)
OCc1ccnc(Cc2ccccc2)c1 + methane (C) = methanol (CO) + Cc1ccnc(Cc2ccccc2)c1: exchange of groups with methane; 0.184
OCc1ccnc(Cc2ccccc2)c1 + chlorine (ClCl) = OCc1ccnc(Cc2ccccc2)c1Cl + hydrogen chloride (Cl): chlorination of the aromatic ring; -1.280
OCc1ccnc(Cc2ccccc2)c1 + chlorine (ClCl) = OCc1ccnc(C(Cl)c2ccccc2)c1 + hydrogen chloride (Cl): chlorination of a saturated carbon; -1.191
OCc1ccnc(Cc2ccccc2)c1 + chlorine (ClCl) = OC(Cl)c1ccnc(Cc2ccccc2)c1 + hydrogen chloride (Cl): chlorination of a saturated carbon; -1.395
OCc1ccnc(Cl)c1 + nitric acid (O[N+](=O)[O-]) = O=[N+]([O-])c1c(CO)ccnc1Cl + water (O): nitration of the aromatic ring with nitric acid; -0.981
OCc1ccnc(Cl)c1 + chlorine (ClCl) = OCc1ccnc(Cl)c1Cl + hydrogen chloride (Cl): chlorination of the aromatic ring; -1.186
OCc1ccnc(Cl)c1 + nitric acid (O[N+](=O)[O-]) = O=[N+]([O-])c1cnc(Cl)cc1CO + water (O): nitration of the aromatic ring with nitric acid; -1.151
OCc1ccnc(Cl)c1 + chlorine (ClCl) = OC(Cl)c1ccnc(Cl)c1 + hydrogen chloride (Cl): chlorination of a saturated carbon; -1.382
OCc1ccnc(F)c1 + chlorine (ClCl) = OCc1cc(F)nc(Cl)c1 + hydrogen chloride (Cl): chlorination of the aromatic ring; -1.297
OCc1ccnc(F)c1 + chlorine (ClCl) = OC(Cl)c1ccnc(F)c1 + hydrogen chloride (Cl): chlorination of a saturated carbon; -1.381
OCc1ccnc(F)c1 + methane (C) = methanol (CO) + Cc1ccnc(F)c1: exchange of groups with methane; 0.163
OCc1ccnc(F)c1 + nitric acid (O[N+](=O)[O-]) = O=[N+]([O-])c1cnc(F)cc1CO + water (O): nitration of the aromatic ring with nitric acid; -1.159
'''

Result:
OCc1ccnc(F)c1 + chlorine (ClCl) = OCc1cc(F)nc(Cl)c1 + hydrogen chloride (Cl): chlorination of the aromatic ring; -1.297